=====
## Electron affinities of radicals (calculated, isolated molecules, 298.15 K, machine-learned potential, ±1.7 kJ/mol)

radical	anion	electron affinity (kJ/mol)
N=C([O])CF	N=C([O-])CF	299.8
N=C([O])CO	N=C([O-])CO	316.3
N=C([O])COC(F)(F)F	N=C([O-])COC(F)(F)F	324.3

* * *

Enthalpies of homolysis, calculated (gas phase, 298.15 K, some bonds left out, from a machine-learned potential, ±1.9 kJ/mol):

OCCc1ccno1:

{"bond": "C-H", "radicals_formed": "OCCc1[c]cno1 + [H] (hydrogen atom)", "enthalpy_of_homolysis_kj_per_mol": 509}
{"bond": "C-H", "radicals_formed": "OCCc1c[c]no1 + [H] (hydrogen atom)", "enthalpy_of_homolysis_kj_per_mol": 489}
{"bond": "C-C", "radicals_formed": "[CH2]CO + [c]1ccno1", "enthalpy_of_homolysis_kj_per_mol": 471}
{"bond": "O-H", "radicals_formed": "[O]CCc1ccno1 + [H] (hydrogen atom)", "enthalpy_of_homolysis_kj_per_mol": 444}
{"bond": "C-O", "radicals_formed": "[OH] (hydroxyl radical) + [CH2]Cc1ccno1", "enthalpy_of_homolysis_kj_per_mol": 400}
{"bond": "C-H", "radicals_formed": "O[CH]Cc1ccno1 + [H] (hydrogen atom)", "enthalpy_of_homolysis_kj_per_mol": 398}
{"bond": "C-H", "radicals_formed": "OC[CH]c1ccno1 + [H] (hydrogen atom)", "enthalpy_of_homolysis_kj_per_mol": 373}
{"bond": "C-C", "radicals_formed": "[CH2]O + [CH2]c1ccno1", "enthalpy_of_homolysis_kj_per_mol": 314}

NC(CC(=O)O)C(=O)NCC(F)F:

{"bond": "C-F", "radicals_formed": "NC(CC(=O)O)C(=O)NC[CH]F + [F] (fluorine atom)", "enthalpy_of_homolysis_kj_per_mol": 508}
{"bond": "N-H", "radicals_formed": "NC(CC(=O)O)C(=O)[N]CC(F)F + [H] (hydrogen atom)", "enthalpy_of_homolysis_kj_per_mol": 459}
{"bond": "O-H", "radicals_formed": "NC(CC([O])=O)C(=O)NCC(F)F + [H] (hydrogen atom)", "enthalpy_of_homolysis_kj_per_mol": 457}
{"bond": "C-O", "radicals_formed": "NC(C[C]=O)C(=O)NCC(F)F + [OH] (hydroxyl radical)", "enthalpy_of_homolysis_kj_per_mol": 454}
{"bond": "C-H", "radicals_formed": "NC(CC(=O)O)C(=O)NC[C](F)F + [H] (hydrogen atom)", "enthalpy_of_homolysis_kj_per_mol": 424}
{"bond": "N-H", "radicals_formed": "[NH]C(CC(=O)O)C(=O)NCC(F)F + [H] (hydrogen atom)", "enthalpy_of_homolysis_kj_per_mol": 421}
{"bond": "C-N", "radicals_formed": "[NH]C(=O)C(N)CC(=O)O + [CH2]C(F)F", "enthalpy_of_homolysis_kj_per_mol": 417}
{"bond": "C-N", "radicals_formed": "NC([C]=O)CC(=O)O + [NH]CC(F)F", "enthalpy_of_homolysis_kj_per_mol": 413}
{"bond": "C-H", "radicals_formed": "NC([CH]C(=O)O)C(=O)NCC(F)F + [H] (hydrogen atom)", "enthalpy_of_homolysis_kj_per_mol": 398}
{"bond": "C-H", "radicals_formed": "NC(CC(=O)O)C(=O)N[CH]C(F)F + [H] (hydrogen atom)", "enthalpy_of_homolysis_kj_per_mol": 390}
{"bond": "C-C", "radicals_formed": "[CH2]C(N)C(=O)NCC(F)F + O=[C]O", "enthalpy_of_homolysis_kj_per_mol": 389}
{"bond": "C-C", "radicals_formed": "[CH2]NC(=O)C(N)CC(=O)O + F[CH]F", "enthalpy_of_homolysis_kj_per_mol": 363}
{"bond": "C-H", "radicals_formed": "N[C](CC(=O)O)C(=O)NCC(F)F + [H] (hydrogen atom)", "enthalpy_of_homolysis_kj_per_mol": 362}
{"bond": "C-N", "radicals_formed": "[NH2] (amino radical) + O=C(O)C[CH]C(=O)NCC(F)F", "enthalpy_of_homolysis_kj_per_mol": 346}
{"bond": "C-C", "radicals_formed": "N[CH]CC(=O)O + O=[C]NCC(F)F", "enthalpy_of_homolysis_kj_per_mol": 346}
{"bond": "C-C", "radicals_formed": "N[CH]C(=O)NCC(F)F + [CH2]C(=O)O", "enthalpy_of_homolysis_kj_per_mol": 308}

COP(=O)(C=CCO)OC:

{"bond": "O-P", "radicals_formed": "C[O] (methoxy radical) + CO[P](=O)C=CCO", "enthalpy_of_homolysis_kj_per_mol": 461}
=====

Write out the material above again, unchanged.

## Electron affinities of radicals (calculated, isolated molecules, 298.15 K, machine-learned potential, ±1.7 kJ/mol)

radical	anion	electron affinity (kJ/mol)
N=C([O])CF	N=C([O-])CF	299.8
N=C([O])CO	N=C([O-])CO	316.3
N=C([O])COC(F)(F)F	N=C([O-])COC(F)(F)F	324.3

* * *

Enthalpies of homolysis, calculated (gas phase, 298.15 K, some bonds left out, from a machine-learned potential, ±1.9 kJ/mol):

OCCc1ccno1:

{"bond": "C-H", "radicals_formed": "OCCc1[c]cno1 + [H] (hydrogen atom)", "enthalpy_of_homolysis_kj_per_mol": 509}
{"bond": "C-H", "radicals_formed": "OCCc1c[c]no1 + [H] (hydrogen atom)", "enthalpy_of_homolysis_kj_per_mol": 489}
{"bond": "C-C", "radicals_formed": "[CH2]CO + [c]1ccno1", "enthalpy_of_homolysis_kj_per_mol": 471}
{"bond": "O-H", "radicals_formed": "[O]CCc1ccno1 + [H] (hydrogen atom)", "enthalpy_of_homolysis_kj_per_mol": 444}
{"bond": "C-O", "radicals_formed": "[OH] (hydroxyl radical) + [CH2]Cc1ccno1", "enthalpy_of_homolysis_kj_per_mol": 400}
{"bond": "C-H", "radicals_formed": "O[CH]Cc1ccno1 + [H] (hydrogen atom)", "enthalpy_of_homolysis_kj_per_mol": 398}
{"bond": "C-H", "radicals_formed": "OC[CH]c1ccno1 + [H] (hydrogen atom)", "enthalpy_of_homolysis_kj_per_mol": 373}
{"bond": "C-C", "radicals_formed": "[CH2]O + [CH2]c1ccno1", "enthalpy_of_homolysis_kj_per_mol": 314}

NC(CC(=O)O)C(=O)NCC(F)F:

{"bond": "C-F", "radicals_formed": "NC(CC(=O)O)C(=O)NC[CH]F + [F] (fluorine atom)", "enthalpy_of_homolysis_kj_per_mol": 508}
{"bond": "N-H", "radicals_formed": "NC(CC(=O)O)C(=O)[N]CC(F)F + [H] (hydrogen atom)", "enthalpy_of_homolysis_kj_per_mol": 459}
{"bond": "O-H", "radicals_formed": "NC(CC([O])=O)C(=O)NCC(F)F + [H] (hydrogen atom)", "enthalpy_of_homolysis_kj_per_mol": 457}
{"bond": "C-O", "radicals_formed": "NC(C[C]=O)C(=O)NCC(F)F + [OH] (hydroxyl radical)", "enthalpy_of_homolysis_kj_per_mol": 454}
{"bond": "C-H", "radicals_formed": "NC(CC(=O)O)C(=O)NC[C](F)F + [H] (hydrogen atom)", "enthalpy_of_homolysis_kj_per_mol": 424}
{"bond": "N-H", "radicals_formed": "[NH]C(CC(=O)O)C(=O)NCC(F)F + [H] (hydrogen atom)", "enthalpy_of_homolysis_kj_per_mol": 421}
{"bond": "C-N", "radicals_formed": "[NH]C(=O)C(N)CC(=O)O + [CH2]C(F)F", "enthalpy_of_homolysis_kj_per_mol": 417}
{"bond": "C-N", "radicals_formed": "NC([C]=O)CC(=O)O + [NH]CC(F)F", "enthalpy_of_homolysis_kj_per_mol": 413}
{"bond": "C-H", "radicals_formed": "NC([CH]C(=O)O)C(=O)NCC(F)F + [H] (hydrogen atom)", "enthalpy_of_homolysis_kj_per_mol": 398}
{"bond": "C-H", "radicals_formed": "NC(CC(=O)O)C(=O)N[CH]C(F)F + [H] (hydrogen atom)", "enthalpy_of_homolysis_kj_per_mol": 390}
{"bond": "C-C", "radicals_formed": "[CH2]C(N)C(=O)NCC(F)F + O=[C]O", "enthalpy_of_homolysis_kj_per_mol": 389}
{"bond": "C-C", "radicals_formed": "[CH2]NC(=O)C(N)CC(=O)O + F[CH]F", "enthalpy_of_homolysis_kj_per_mol": 363}
{"bond": "C-H", "radicals_formed": "N[C](CC(=O)O)C(=O)NCC(F)F + [H] (hydrogen atom)", "enthalpy_of_homolysis_kj_per_mol": 362}
{"bond": "C-N", "radicals_formed": "[NH2] (amino radical) + O=C(O)C[CH]C(=O)NCC(F)F", "enthalpy_of_homolysis_kj_per_mol": 346}
{"bond": "C-C", "radicals_formed": "N[CH]CC(=O)O + O=[C]NCC(F)F", "enthalpy_of_homolysis_kj_per_mol": 346}
{"bond": "C-C", "radicals_formed": "N[CH]C(=O)NCC(F)F + [CH2]C(=O)O", "enthalpy_of_homolysis_kj_per_mol": 308}

COP(=O)(C=CCO)OC:

{"bond": "O-P", "radicals_formed": "C[O] (methoxy radical) + CO[P](=O)C=CCO", "enthalpy_of_homolysis_kj_per_mol": 461}

Robert Bradley, 59, founder of a website for dog owners in Los Angeles, is committed to getting every COVID-19 vaccine booster he’s eligible for. His father died from COVID-19-related complications early in the pandemic, and he received the initial vaccine series as soon as it was offered. He got his first booster shot in January 2022.
“I know that the likelihood of dying is very low, if vaccinated,” Bradley says. “But I’m wary of the long-term effects of the virus.”
The only question now is when to get his recommended second booster.
“I keep hearing that I should get another one now, but I also keep hearing that the newer, more targeted booster is coming as early as September,” Bradley says. “I was traveling during the end of August and would have liked the most protection possible, but getting boosted then would have delayed my getting the updated booster until at least December.”
For better or worse, Bradley ultimately decided to wait.
“I’m going to depend on the three shots I’ve received already, along with masking and commonsense behavior, with the hope that the new booster is available sooner than later,” he says.
Like Bradley, many other people over 50 are making similar calculations in anticipation of bivalent shots that help protect against both the omicron subvariants BA.4 and BA.5, as well as the original virus. The new boosters, manufactured by mRNA vaccine makers Pfizer and Moderna, are expected to be released shortly, hopefully protecting Americans from potential surges of the rapidly evolving virus in the fall and winter.
Other vaccinated people have tired of the whole discussion and just want life to return to “normal.”
“Some people are saying, ‘I've received my initial series and I got my first booster. You’re asking for too much,’” says Zanthia Wiley, MD, assistant professor of infectious diseases at Emory University in Atlanta. “I tell them, ‘All of us are ready for this pandemic to be over and one of the way to get there is by as many as possible of us who are eligible for booster vaccines to receive them.’”
Booster basics
Boosters are designed to shore up waning defenses against the COVID-19 virus, says Michelle Barron, MD, senior medical director of infection prevention and control for UCHealth in Aurora, CO.
“The point of vaccination is to train your immune system to recognize and kill what’s targeting it,” she says. “Like all things, over time, if you don't practice, it’s harder to fight off an enemy. Getting a booster is like going through basic training again so your immune system is ready to kill it again.”
The Centers for Disease Control and Prevention (CDC) recommends the primary series of COVID-19 vaccines for everyone ages 6 months and older and a COVID-19 booster for everyone ages 5 years and older. (There are specific recommendations for people who are immunocompromised.) Two booster shots are recommended for adults ages 50 and older and people 12 and older who are immunocompromised.
People should receive an mRNA booster shot (Pfizer or Moderna) at least five months after the final dose in the primary mRNA vaccine series and at least two months after the Johnson & Johnson vaccine. Those 50 and older should get a second mRNA booster at least four months after the first booster.
Although the effectiveness of the boosters doesn’t match that of the first COVID-19 vaccines against the original virus (which was upward of 95% for mRNA vaccines), they do help to maintain protection against hospitalization and severe disease, particularly with the second booster — and even against omicron variants.
According to a July study from the CDC, protection against severe disease from omicron variants BA.1 and BA.2/BA.2.12.1 was 68% after a first vaccine booster, declining to 52% after six months. But when a second booster was administered, effectiveness shot up to 80% within the first six months. (after six months are not available yet.) That significantly reduced hospitalizations and emergency department visits caused by the omicron variant, the research shows.
Stay on track
That’s why infectious disease doctors are urging patients to stay on schedule with boosters, regardless of their virus components, receiving them as soon as they are eligible.
“A lot of people, including many of my patients who are eligible, are asking, ‘Should I wait until September for the bivalent vaccine before I get my second booster?’” says Wiley. “My advice is, Don’t wait. Go ahead and get your vaccine, especially now as we’re heading into the fall and winter, where we will have more circulation of respiratory viruses. It's best to boost your immunity as early as possible.”
Not everyone needs convincing. Leah and Bill Ingram of Slippery Rock, PA, both 56, got their vaccines and two boosters soon after each was available in their community.
“Given our age, we both have memories of lining up to get the rubella vaccine, which came out in the early seventies,” Leah says. “We were raised with this notion that if there is a vaccine that can save your life, that can save other people’s lives, you get it.”
In spite of the vaccines and other precautions, Bill had a bout of COVID-19 in early August.
“He was pretty sick for about seventy-two hours but he healed at home with the help of Paxlovid,” Leah says. “I can’t imagine how bad the disease would have been for him if he hadn’t been vaxxed and boosted.”
Still, while Barron wants her patients up to date on COVID-19 vaccination, she doesn’t discourage them from taking their individual circumstances into account.
”I like people to feel empowered to make choices about their medical care,” she says. “But some of the messaging around vaccines is meant to be simple and broadly applicable to everyone, which can prevent people from having conversations like ‘Does this really apply to me?’ For example, some people work from home, don’t have kids, and aren’t out and about. So it might make more sense for them to wait and get a booster right before a trip or a wedding.”
Countering booster burnout
As time has gone on and precautions like mask mandates have lifted, some patients need persuading that the first or second booster shots are even necessary. Wiley reminds them that the reason to get booster shots is the same as it was for the primary vaccines — and just as pressing.
“Some of my patients and even family members say, ‘I’m healthy, I’m okay,’” she says. “What I always say is, even though you are healthy and have received your primary vaccine series, the people who you are around and spending time with — say, your grandmother who has diabetes or the person next to you in the grocery store — may not be.”
Patients are also declining boosters for other reasons.
“They say, ‘I got vaccinated but I still got sick,’” Wiley says. “I try to remind them that that’s true of many vaccines, such as the flu shot. And I share that most of the people who are hospitalized and dying with COVID right now haven’t been vaccinated or boosted.”
It’s worth pointing out, too, that boosters may lessen the threat of long COVID-19 (or post-acute sequelae of SARS-CoV-2 infection), the sometimes debilitating symptoms that persist weeks or months after the illness, which affects around 10% of patients, Wiley says.
“Decreasing your likelihood of contracting COVID also decreases your likelihood of contracting long COVID,” she says. “It’s devastating to have a 40-year-old man with no prior medical problems not be able to work because of pain and fatigue due to long COVID.”
Although doctors and patients would like to move on from COVID-19, Barron says, it’s clear that the disease and the need for vaccines and boosters are here to stay, perhaps eventually leading to an annual vaccination.
“We have to start thinking of this as something that’s not going away,” she says. “And as we do with the flu, this is what we can do so that we don’t get sick.”
Zanthia Wiley and Michelle Barron also serve as members of the AAMC Multidisciplinary Advisory Committee that supports the AAMC-CDC Cooperative Agreement to build confidence in the COVID-19 vaccines.